[To do]
How many lines further down contain "relative"?

[Input]
~~~
# Relaxed crystal structure (computed, ±0.05 eV/atom)

### TbNiAl
Space group Amm2 (No. 38), 24 atoms in the conventional cell
Cell: a = 8.567 Å, b = 5.397 Å, c = 9.130 Å
Tb ×4 at 0.2907 0.0000 0.6590
Tb ×4 at 0.1821 0.0000 0.3288
Al ×2 at 0.5000 0.0000 0.1602
Al ×4 at 0.5000 0.7466 0.4117
Al ×2 at 0.0000 0.0000 0.8619
Ni ×4 at 0.0000 0.2545 0.5955
Ni ×4 at 0.2606 0.0000 0.9940
Volume 52.8 Å³ per formula unit, formation energy −0.519 eV/atom

-----

Polymorphs of CaNi5H (calculated, from a machine-learned potential, ±1.1 kcal/mol)

1) Amm2, 84.2 Å³ per formula unit, relative energy 4.0 kcal/mol; a = 3.940 Å, b = 5.025 Å, c = 8.511 Å
   Ca (0.500, 0.000, 0.998): 2 H at 2.32 Å, 18 Ni at 2.86–3.19 Å
   Ni (0.500, 0.000, 0.338): 9 Ni at 2.39–2.93 Å, 3 Ca at 2.86–2.90 Å
   Ni (0.500, 0.000, 0.662): 9 Ni at 2.42–2.93 Å, 3 Ca at 2.86–2.87 Å
   Ni (0.000, 0.000, 0.498): 8 Ni at 2.39–2.48 Å, 4 Ca at 3.19 Å
   Ni (0.000, 0.244, 0.749): 1 H at 1.57 Å, 8 Ni at 2.43–2.57 Å, 4 Ca at 3.15–3.17 Å
   H (0.000, 0.000, 0.142): 2 Ni at 1.57 Å, 2 Ca at 2.32 Å

2) Cmmm, 84.7 Å³ per formula unit, relative energy 0.6 kcal/mol; a = 4.853 Å, b = 8.920 Å, c = 3.913 Å
   Ca (0.000, 0.500, 0.500): 2 H at 2.43 Å, 18 Ni at 2.85–3.21 Å
   Ni (0.500, 0.320, 0.500): 1 H at 1.61 Å, 8 Ni at 2.38–2.73 Å, 3 Ca at 2.85–2.91 Å
   Ni (0.000, 0.000, 0.000): 2 H at 1.96 Å, 8 Ni at 2.53 Å, 4 Ca at 3.12 Å
   Ni (0.250, 0.250, 0.000): 8 Ni at 2.38–2.54 Å, 4 Ca at 3.21 Å
   H (0.000, 0.000, 0.500): 4 Ni at 1.61–1.96 Å, 2 Ca at 2.43 Å

3) Cm, 85.0 Å³ per formula unit, relative energy 2.0 kcal/mol; a = 8.516 Å, b = 5.048 Å, c = 3.955 Å, β = 91.2 °
   Ca (0.497, 0.500, 0.018): 1 H at 2.20 Å, 16 Ni at 2.85–3.29 Å
   Ni (0.839, 0.500, 0.988): 1 H at 1.64 Å, 9 Ni at 2.38–2.94 Å, 3 Ca at 2.86–2.93 Å
   Ni (0.162, 0.500, 0.991): 9 Ni at 2.40–2.94 Å, 3 Ca at 2.85–2.89 Å
   Ni (0.001, 0.500, 0.487): 8 Ni at 2.38–2.49 Å, 4 Ca at 3.13–3.29 Å
   Ni (0.252, 0.260, 0.485): 1 H at 1.61 Å, 8 Ni at 2.41–2.62 Å, 3 Ca at 3.06–3.18 Å
   H (0.702, 0.500, 0.692): 3 Ni at 1.61–1.64 Å, 1 Ca at 2.20 Å

4) Cmm2, 84.7 Å³ per formula unit, relative energy 0.0 kcal/mol; a = 4.840 Å, b = 8.861 Å, c = 3.951 Å
   Ca (0.500, 0.000, 0.007): 2 H at 2.44 Å, 18 Ni at 2.84–3.21 Å
   Ni (0.500, 0.321, 0.002): 1 H at 1.63 Å, 8 Ni at 2.39–2.72 Å, 3 Ca at 2.84–2.90 Å
   Ni (0.500, 0.500, 0.509): 2 H at 1.66–2.29 Å, 8 Ni at 2.52–2.56 Å, 4 Ca at 3.12 Å
   Ni (0.250, 0.250, 0.505): 8 Ni at 2.39–2.52 Å, 4 Ca at 3.20 Å
   H (0.500, 0.500, 0.088): 4 Ni at 1.63–2.29 Å, 2 Ca at 2.44 Å


Polymorphs of CaNiF5

1) C2/c, 94.4 Å³ per formula unit, energy above the lowest 0.0 kcal/mol
   Ca: 7 F at 2.21–2.39 Å
   Ni: 6 F at 1.77–1.98 Å
   F: 2 Ni at 1.98 Å, 1 Ca at 2.32 Å
   F: 1 Ni at 1.77 Å, 1 Ca at 2.21 Å
   F: 1 Ni at 1.83 Å, 2 Ca at 2.30–2.39 Å

2) P2_1/c, 92.4 Å³ per formula unit, energy above the lowest 0.3 kcal/mol
   Ca: 7 F at 2.21–2.40 Å
   Ni: 6 F at 1.77–1.99 Å
   F: 1 Ni at 1.83 Å, 2 Ca at 2.32–2.40 Å
   F: 1 Ni at 1.82 Å, 2 Ca at 2.30–2.38 Å
   F: 1 Ni at 1.77 Å, 1 Ca at 2.23 Å
   F: 1 Ni at 1.77 Å, 1 Ca at 2.21 Å
   F: 2 Ni at 1.98 Å, 1 Ca at 2.32 Å


Polymorphs of CaNiP2O7 (±1.7 kcal/mol)

a) P-1, 122.4 Å³ per formula unit, relative energy 0.0 kcal/mol; a = 6.373 Å, b = 6.484 Å, c = 6.524 Å, α = 66.3 °, β = 87.7 °, γ = 82.7 °
   Ca: 7 O at 2.27–2.67 Å
   Ni: 6 O at 2.05–2.13 Å
   P: 4 O at 1.49–1.61 Å
   O: 1 to 2 P at 1.49–1.61 Å, 0 to 2 Ni at 2.05–2.13 Å, 0 to 2 Ca at 2.27–2.67 Å
~~~

[Result]
5